**Input**
# Solid-state reactions, energies at 0 K (computed)

4 BaO + HfO2 ⟶ Ba4HfO6
Formation energies (kcal/mol): BaO -132.1; HfO2 -268.2; Ba4HfO6 -814.8.
ΔE = 1×(-814.8) − 4×(-132.1) − 1×(-268.2) ≈ -18 ± 4 kcal/mol

Sb2O3 + 2 Cs2O ⟶ Cs4Sb2O5
Formation energies (kcal/mol): Sb2O3 -171; Cs2O -81; Cs4Sb2O5 -436.
ΔE = 1×(-436) − 1×(-171) − 2×(-81) = -103 ± 4 kcal/mol

7 Li2O + Sb2O5 ⟶ 2 Li7SbO6
Formation energies (kcal/mol): Li2O -143.63; Sb2O5 -243.34; Li7SbO6 -681.48.
ΔE = 2×(-681.48) − 7×(-143.63) − 1×(-243.34) ≈ -114 ± 11 kcal/mol

* * *

2 Ta2O5 + PbO ⟶ PbTa4O11
Formation energies (kcal/mol): Ta2O5 -495.3; PbO -52.0; PbTa4O11 -1060.6.
ΔE = 1×(-1060.6) − 2×(-495.3) − 1×(-52.0) ≈ -18 ± 6 kcal/mol

2 Zn3N2 + 7 Ca3N2 ⟶ 3 Ca7Zn2N6
Formation energies (kcal/mol): Zn3N2 -5.5; Ca3N2 -97.2; Ca7Zn2N6 -232.4.
ΔE = 3×(-232.4) − 2×(-5.5) − 7×(-97.2) ≈ -6 ± 30 kcal/mol

2 P2O5 + CaO ⟶ CaP4O11
Formation energies (kcal/mol): P2O5 -363.7; CaO -151.8; CaP4O11 -962.4.
ΔE = 1×(-962.4) − 2×(-363.7) − 1×(-151.8) ≈ -83 ± 6 kcal/mol

SiO2 + Sc2O3 ⟶ Sc2SiO5
Formation energies (kcal/mol): SiO2 -220.3; Sc2O3 -459.5; Sc2SiO5 -682.6.
ΔE = 1×(-682.6) − 1×(-220.3) − 1×(-459.5) ≈ -3 ± 3 kcal/mol

* * *

PtO2 + 4 CaO → Ca4PtO6
Formation energies (kcal/mol): PtO2 -39.6; CaO -151.8; Ca4PtO6 -664.2.
ΔE = 1×(-664.2) − 1×(-39.6) − 4×(-151.8) ≈ -17 ± 4 kcal/mol

BaO + ReO2 → BaReO3
Formation energies (kcal/mol): BaO -132; ReO2 -107; BaReO3 -260.
ΔE = 1×(-260) − 1×(-132) − 1×(-107) = -21 ± 1.9 kcal/mol

3 CsCl + BiCl3 → Cs3BiCl6
Formation energies (kcal/mol): CsCl -106; BiCl3 -93; Cs3BiCl6 -430.
ΔE = 1×(-430) − 3×(-106) − 1×(-93) = -19 ± 1.7 kcal/mol

* * *

CrO3 + 5 PbO -> Pb5CrO8   -1.50 ± 0.2 eV
4 TiO2 + Nd2O3 -> Nd2Ti4O11   -1.59 ± 0.3 eV
2 Li3N + Si3N4 -> 3 Li2SiN2   -4.08 ± 0.5 eV
FeBr3 + TeBr4 -> FeTeBr7   0.04 ± 0.3 eV
5 UO3 + 2 Rb2O -> Rb4U5O17   -9.63 ± 0.4 eV
3 WO2 + 2 BaO -> Ba2W3O8   -1.85 ± 0.2 eV

-----

# Crystal structures of PmCd3 (computed, ±0.6 kcal/mol)

a) P6_3/mmc, 94.3 Å³ per formula unit, energy above the lowest 0.8 kcal/mol; a = 6.652 Å, c = 4.922 Å
   Pm (0.667, 0.333, 0.250): 12 Cd at 3.18–3.33 Å, 8 Pm at 4.56–4.92 Å
   Cd (0.842, 0.158, 0.750): 8 Cd at 3.06–3.49 Å, 4 Pm at 3.18–3.33 Å
b) Fm-3m, 91.2 Å³ per formula unit, energy above the lowest 0.0 kcal/mol; a = 7.145 Å
   Pm (0.000, 0.000, 0.000): 14 Cd at 3.09–3.57 Å
   Cd (0.750, 0.250, 0.750): 4 Pm at 3.09 Å, 10 Cd at 3.09–3.57 Å
   Cd (0.500, 0.500, 0.500): 8 Cd at 3.09 Å, 6 Pm at 3.57 Å


# Pm2CdA in Fm-3m (No. 225): A = Al, In and Tl (±0.05 eV per atom)

compound  a (Å)  volume per formula unit (Å³)  formation energy from the elements (eV per formula unit)
Pm2CdAl   7.441  103.0                         -1.61
Pm2CdIn   7.576  108.7                         -2.03
Pm2CdTl   7.593  109.4                         -1.90


# Crystal structures of Pm3Cd (±0.6 kcal/mol)

1) I4/mmm, 114.2 Å³ per formula unit, energy above the lowest 2.2 kcal/mol
   Pm: 12 Pm at 3.38–4.79 Å, 4 Cd at 3.46 Å
   Pm: 4 Cd at 3.38 Å, 12 Pm at 3.46–4.79 Å
   Cd: 12 Pm at 3.38–3.46 Å
2) P6_3/mmc, 114.8 Å³ per formula unit, energy above the lowest 0.0 kcal/mol
   Pm: 12 Pm at 3.33–4.80 Å, 4 Cd at 3.36–3.47 Å
   Cd: 12 Pm at 3.36–3.47 Å


# Crystal structures of CePm3

1) P6_3/mmc, 132.4 Å³ per formula unit, relative energy 0.6 kcal/mol
   Ce: 12 Pm at 3.60–3.62 Å, 6 Ce at 5.10 Å
   Pm: 8 Pm at 3.59–3.63 Å, 4 Ce at 3.60–3.62 Å

2) I4/mmm, 130.3 Å³ per formula unit, relative energy 0.0 kcal/mol
   Ce: 12 Pm at 3.58 Å, 4 Ce at 5.07 Å

**To do**
Copy the lines above exactly.

**Result**
# Solid-state reactions, energies at 0 K (computed)

4 BaO + HfO2 ⟶ Ba4HfO6
Formation energies (kcal/mol): BaO -132.1; HfO2 -268.2; Ba4HfO6 -814.8.
ΔE = 1×(-814.8) − 4×(-132.1) − 1×(-268.2) ≈ -18 ± 4 kcal/mol

Sb2O3 + 2 Cs2O ⟶ Cs4Sb2O5
Formation energies (kcal/mol): Sb2O3 -171; Cs2O -81; Cs4Sb2O5 -436.
ΔE = 1×(-436) − 1×(-171) − 2×(-81) = -103 ± 4 kcal/mol

7 Li2O + Sb2O5 ⟶ 2 Li7SbO6
Formation energies (kcal/mol): Li2O -143.63; Sb2O5 -243.34; Li7SbO6 -681.48.
ΔE = 2×(-681.48) − 7×(-143.63) − 1×(-243.34) ≈ -114 ± 11 kcal/mol

* * *

2 Ta2O5 + PbO ⟶ PbTa4O11
Formation energies (kcal/mol): Ta2O5 -495.3; PbO -52.0; PbTa4O11 -1060.6.
ΔE = 1×(-1060.6) − 2×(-495.3) − 1×(-52.0) ≈ -18 ± 6 kcal/mol

2 Zn3N2 + 7 Ca3N2 ⟶ 3 Ca7Zn2N6
Formation energies (kcal/mol): Zn3N2 -5.5; Ca3N2 -97.2; Ca7Zn2N6 -232.4.
ΔE = 3×(-232.4) − 2×(-5.5) − 7×(-97.2) ≈ -6 ± 30 kcal/mol

2 P2O5 + CaO ⟶ CaP4O11
Formation energies (kcal/mol): P2O5 -363.7; CaO -151.8; CaP4O11 -962.4.
ΔE = 1×(-962.4) − 2×(-363.7) − 1×(-151.8) ≈ -83 ± 6 kcal/mol

SiO2 + Sc2O3 ⟶ Sc2SiO5
Formation energies (kcal/mol): SiO2 -220.3; Sc2O3 -459.5; Sc2SiO5 -682.6.
ΔE = 1×(-682.6) − 1×(-220.3) − 1×(-459.5) ≈ -3 ± 3 kcal/mol

* * *

PtO2 + 4 CaO → Ca4PtO6
Formation energies (kcal/mol): PtO2 -39.6; CaO -151.8; Ca4PtO6 -664.2.
ΔE = 1×(-664.2) − 1×(-39.6) − 4×(-151.8) ≈ -17 ± 4 kcal/mol

BaO + ReO2 → BaReO3
Formation energies (kcal/mol): BaO -132; ReO2 -107; BaReO3 -260.
ΔE = 1×(-260) − 1×(-132) − 1×(-107) = -21 ± 1.9 kcal/mol

3 CsCl + BiCl3 → Cs3BiCl6
Formation energies (kcal/mol): CsCl -106; BiCl3 -93; Cs3BiCl6 -430.
ΔE = 1×(-430) − 3×(-106) − 1×(-93) = -19 ± 1.7 kcal/mol

* * *

CrO3 + 5 PbO -> Pb5CrO8   -1.50 ± 0.2 eV
4 TiO2 + Nd2O3 -> Nd2Ti4O11   -1.59 ± 0.3 eV
2 Li3N + Si3N4 -> 3 Li2SiN2   -4.08 ± 0.5 eV
FeBr3 + TeBr4 -> FeTeBr7   0.04 ± 0.3 eV
5 UO3 + 2 Rb2O -> Rb4U5O17   -9.63 ± 0.4 eV
3 WO2 + 2 BaO -> Ba2W3O8   -1.85 ± 0.2 eV

-----

# Crystal structures of PmCd3 (computed, ±0.6 kcal/mol)

a) P6_3/mmc, 94.3 Å³ per formula unit, energy above the lowest 0.8 kcal/mol; a = 6.652 Å, c = 4.922 Å
   Pm (0.667, 0.333, 0.250): 12 Cd at 3.18–3.33 Å, 8 Pm at 4.56–4.92 Å
   Cd (0.842, 0.158, 0.750): 8 Cd at 3.06–3.49 Å, 4 Pm at 3.18–3.33 Å
b) Fm-3m, 91.2 Å³ per formula unit, energy above the lowest 0.0 kcal/mol; a = 7.145 Å
   Pm (0.000, 0.000, 0.000): 14 Cd at 3.09–3.57 Å
   Cd (0.750, 0.250, 0.750): 4 Pm at 3.09 Å, 10 Cd at 3.09–3.57 Å
   Cd (0.500, 0.500, 0.500): 8 Cd at 3.09 Å, 6 Pm at 3.57 Å


# Pm2CdA in Fm-3m (No. 225): A = Al, In and Tl (±0.05 eV per atom)

compound  a (Å)  volume per formula unit (Å³)  formation energy from the elements (eV per formula unit)
Pm2CdAl   7.441  103.0                         -1.61
Pm2CdIn   7.576  108.7                         -2.03
Pm2CdTl   7.593  109.4                         -1.90


# Crystal structures of Pm3Cd (±0.6 kcal/mol)

1) I4/mmm, 114.2 Å³ per formula unit, energy above the lowest 2.2 kcal/mol
   Pm: 12 Pm at 3.38–4.79 Å, 4 Cd at 3.46 Å
   Pm: 4 Cd at 3.38 Å, 12 Pm at 3.46–4.79 Å
   Cd: 12 Pm at 3.38–3.46 Å
2) P6_3/mmc, 114.8 Å³ per formula unit, energy above the lowest 0.0 kcal/mol
   Pm: 12 Pm at 3.33–4.80 Å, 4 Cd at 3.36–3.47 Å
   Cd: 12 Pm at 3.36–3.47 Å


# Crystal structures of CePm3

1) P6_3/mmc, 132.4 Å³ per formula unit, relative energy 0.6 kcal/mol
   Ce: 12 Pm at 3.60–3.62 Å, 6 Ce at 5.10 Å
   Pm: 8 Pm at 3.59–3.63 Å, 4 Ce at 3.60–3.62 Å

2) I4/mmm, 130.3 Å³ per formula unit, relative energy 0.0 kcal/mol
   Ce: 12 Pm at 3.58 Å, 4 Ce at 5.07 Å